Bologna SLATE Workshop - A discovery of turbidites or maybe more?
Ricarda Gatter (ESR 9) , Thomas Zengaffinen, (ESR 13) | @ CNR-ISMAR Bologna, Italy 15-21 September 2019
How to convey your research to others
Scientific writing
It is done! After long months in the office, lab, field and on the ship; reading papers, gathering data, measuring, analysing, questioning and discussing, you are DONE. The only thing that is left is writing it all up. Easy, right? Well, if you are like us you will find that it is actually quite challenging.
“To present a scientific subject in an attractive and stimulating manner is an artistic task, similar to that of a novelist or even a dramatic writer.”
(Max Born)
During our third SLATE workshop in Bologna, Mike Clare (NOC, Southampton) took it upon him to “teach” us how to write a good scientific paper, or at least try. We started with analysing papers that we like and discuss why we picked these specific papers. From there we began to talk about the structure of papers and to work on our own.

What we learned:
- Structure is key
- Start with bullet points and expand out
- Focus on the main question, do not include unnecessary information
- Check the logic flows
- Keep it simple
“Have something to say, and say it as clearly as you can. That is the only secret of style.”
(Matthew Arnold)
“Keep everything as simple as possible, but not simpler.”
(Albert Einstein)

And most importantly, PRACTICE, PRACTICE, PRACTICE …
-- simulation data --
=====
Calculated positions (Å) and forces (kcal/mol/Å, ±0.2), distorted molecules. Atoms in the order of the SMILES, hydrogens last

CC(=O)[SiH2]CF

Energy above the relaxed shape: 40.3 kcal/mol

{"atoms": ["C", "C", "O", "Si", "C", "F", "H", "H", "H", "H", "H", "H", "H"],
 "positions": [[1.626, -1.543, -0.677], [0.441, -0.547, -0.735], [-0.231, -0.165, -1.695], [-0.129, 0.333, 0.798], [-1.719, 1.484, 0.438], [-2.164, 2.166, 1.34], [2.437, -0.988, -0.316], [1.706, -1.823, -1.643], [1.296, -2.329, 0.082], [0.93, 1.209, 1.432], [-0.522, -0.626, 1.857], [-2.557, 0.758, -0.155], [-1.343, 2.15, -0.449]],
 "forces": [[-85.6, 14.3, 56.1], [-5.7, 15.4, 5.7], [25.8, -26.5, -5.4], [-30.4, 35.0, 45.1], [74.1, -136.0, -226.7], [-73.4, 99.6, 150.4], [31.5, 12.5, 12.5], [20.5, -39.2, -67.0], [17.0, 18.0, -28.4], [-4.9, -8.3, -9.2], [2.9, -3.8, -1.0], [42.9, 40.8, 39.9], [-14.9, -21.9, 28.2]]}

BrC/C=C/c1ccccc1

Energy above the relaxed shape: 8.2 kcal/mol

{"atoms": ["Br", "C", "C", "C", "C", "C", "C", "C", "C", "C", "H", "H", "H", "H", "H", "H", "H", "H", "H"],
 "positions": [[4.232, 1.733, 1.006], [3.438, 0.56, -0.349], [1.976, 0.679, -0.302], [1.14, -0.299, 0.035], [-0.269, -0.271, 0.09], [-1.046, 0.9, 0.065], [-2.482, 0.841, 0.028], [-3.151, -0.383, 0.125], [-2.391, -1.503, 0.202], [-1.015, -1.481, 0.208], [3.756, -0.437, -0.088], [3.875, 0.904, -1.293], [1.533, 1.645, -0.627], [1.582, -1.251, 0.353], [-0.568, 1.823, -0.008], [-3.015, 1.83, 0.017], [-4.214, -0.38, 0.126], [-2.915, -2.479, 0.261], [-0.431, -2.425, 0.275]],
 "forces": [[2.1, 1.7, 1.4], [3.3, 4.6, -1.4], [-18.7, 32.8, -18.5], [42.8, -25.4, 14.2], [-74.3, -6.3, 6.6], [-46.3, -37.2, -11.2], [29.5, 30.5, 11.9], [9.0, 53.1, -7.4], [-8.5, -60.5, 5.5], [41.7, -3.2, -3.9], [4.6, -4.6, -2.1], [-3.4, -5.0, 6.8], [11.8, -14.4, 5.9], [-0.7, 4.5, -4.6], [13.4, 33.9, 0.0], [9.7, -29.7, -2.1], [-14.0, -6.2, 0.2], [12.5, 15.4, 0.3], [-14.5, 15.9, -1.6]]}
=====
“A professional writer is an amateur who didn’t quit.”
Richard Bach
Thanks to Mike Clare for an insightful course, helpful discussions and some great quotes and pictures.
Science dramaturgy: creating an exciting story taking inspiration from science
The page is interrupted here by a data listing:
=====
Calculated conformers (isolated molecules, atoms numbered as in the SMILES, hydrogens last, from a machine-learned potential, ±0.1 kcal/mol)

O=C(Oc1ccccn1)[C@@H]1CCOC1

{"conformer": "1", "shape": "O1-C2-O3-C4 4°; C2-O3-C4-C5 67°; O1-C2-C10-C11 -1°", "relative_energy_kcal_per_mol": 0.00}
{"conformer": "2", "shape": "O1-C2-O3-C4 -12°; C2-O3-C4-C5 108°; O1-C2-C10-C11 89°", "relative_energy_kcal_per_mol": 0.04}
{"conformer": "3", "shape": "O1-C2-O3-C4 0°; C2-O3-C4-C5 -73°; O1-C2-C10-C11 113°", "relative_energy_kcal_per_mol": 0.61}
{"conformer": "4", "shape": "O1-C2-O3-C4 -3°; C2-O3-C4-C5 81°; O1-C2-C10-C11 10°", "relative_energy_kcal_per_mol": 1.01}
{"conformer": "5", "shape": "O1-C2-O3-C4 -2°; C2-O3-C4-C5 -76°; O1-C2-C10-C11 -176°", "relative_energy_kcal_per_mol": 1.05}

O=C(Oc1ccccn1)[C@@H]1CO[C@@H]2CCCCC[C@@H]21

{"conformer": "1", "shape": "O1-C2-O3-C4 9°; C2-O3-C4-C5 -99°; O1-C2-C10-C11 15°", "relative_energy_kcal_per_mol": 0.00}
{"conformer": "2", "shape": "O1-C2-O3-C4 2°; C2-O3-C4-C5 60°; O1-C2-C10-C11 18°", "relative_energy_kcal_per_mol": 0.79}
{"conformer": "3", "shape": "O1-C2-O3-C4 -8°; C2-O3-C4-C5 97°; O1-C2-C10-C11 -163°", "relative_energy_kcal_per_mol": 1.41}
{"conformer": "4", "shape": "O1-C2-O3-C4 2°; C2-O3-C4-C5 -67°; O1-C2-C10-C11 165°", "relative_energy_kcal_per_mol": 1.92}

O=C(Oc1ccccn1)[C@@H]1CO[C@@H]2CCCCC[C@H]21

{"conformer": "1", "shape": "O1-C2-O3-C4 2°; C2-O3-C4-C5 52°; O1-C2-C10-C11 -2°", "relative_energy_kcal_per_mol": 0.00}
{"conformer": "2", "shape": "O1-C2-O3-C4 6°; C2-O3-C4-C5 -88°; O1-C2-C10-C11 38°", "relative_energy_kcal_per_mol": 0.16}
{"conformer": "3", "shape": "O1-C2-O3-C4 -5°; C2-O3-C4-C5 91°; O1-C2-C10-C11 93°", "relative_energy_kcal_per_mol": 0.38}
{"conformer": "4", "shape": "O1-C2-O3-C4 -1°; C2-O3-C4-C5 59°; O1-C2-C10-C11 91°", "relative_energy_kcal_per_mol": 0.77}
{"conformer": "5", "shape": "O1-C2-O3-C4 -5°; C2-O3-C4-C5 89°; O1-C2-C10-C11 109°", "relative_energy_kcal_per_mol": 0.80}

O=C(Oc1ccccn1)[C@@H]1CO[C@H]2CCCCC[C@H]21

{"conformer": "1", "shape": "O1-C2-O3-C4 12°; C2-O3-C4-C5 -109°; O1-C2-C10-C11 14°", "relative_energy_kcal_per_mol": 0.00}
{"conformer": "2", "shape": "O1-C2-O3-C4 5°; C2-O3-C4-C5 -96°; O1-C2-C10-C11 78°", "relative_energy_kcal_per_mol": 0.72}
{"conformer": "3", "shape": "O1-C2-O3-C4 6°; C2-O3-C4-C5 -103°; O1-C2-C10-C11 94°", "relative_energy_kcal_per_mol": 0.75}
{"conformer": "4", "shape": "O1-C2-O3-C4 -2°; C2-O3-C4-C5 75°; O1-C2-C10-C11 73°", "relative_energy_kcal_per_mol": 1.62}
{"conformer": "5", "shape": "O1-C2-O3-C4 0°; C2-O3-C4-C5 60°; O1-C2-C10-C11 36°", "relative_energy_kcal_per_mol": 1.72}

O=C(Oc1ccccn1)[C@@H]1COC[C@@H]2CCCC[C@@H]2C1

{"conformer": "1", "shape": "O1-C2-O3-C4 -11°; C2-O3-C4-C5 108°; O1-C2-C10-C11 104°; C13 on C14 equatorial; C20 on C19 axial", "relative_energy_kcal_per_mol": 0.00}
{"conformer": "2", "shape": "O1-C2-O3-C4 3°; C2-O3-C4-C5 -66°; O1-C2-C10-C11 28°; C13 on C14 equatorial; C20 on C19 axial", "relative_energy_kcal_per_mol": 0.11}
{"conformer": "3", "shape": "O1-C2-O3-C4 0°; C2-O3-C4-C5 72°; O1-C2-C10-C11 34°; C13 on C14 equatorial; C20 on C19 axial", "relative_energy_kcal_per_mol": 0.37}
{"conformer": "4", "shape": "O1-C2-O3-C4 -6°; C2-O3-C4-C5 82°; O1-C2-C10-C11 -120°; C13 on C14 equatorial; C20 on C19 axial", "relative_energy_kcal_per_mol": 0.74}
{"conformer": "5", "shape": "O1-C2-O3-C4 146°; C2-O3-C4-C5 149°; O1-C2-C10-C11 61°; C13 on C14 equatorial; C20 on C19 axial", "relative_energy_kcal_per_mol": 2.36}
=====
Not only is it important to convey your key message as simple as possible in a written text, it is also necessary to be able to do so in oral presentations. Why not integrate your key message into a story? One day of your annual workshop was designated to ‘scientific storytelling’ with Dr. Andrea Brunello, who held a seminar on ‘Science dramaturgy: creating an exciting story taking inspiration from science’. Start your story with some background information (balance), then present an unforeseeable problem (unbalance), and throughout the presentation, find a solution for the problem (rebalance with a significant change). Do not just list facts while you are presenting. If there is no tension, your key message is not relevant for the audience.
Grab the audience’s attention from the very beginning. If you do not excite the audience within the first ten seconds of your presentation, you have lost them forever. Therefore, start with something catchy, relatable, what we call a ‘hook’.
Relate your research to yourself, tell the story as if you experienced it yourself in order to convey emotions to the audience and to keep their attention. Nevertheless, do not get emotional yourself but raise the emotional state of the audience. Your talk will be a ‘great talk’ if you present something the audience can easily remember. The story around your scientific results helps the audience to remember your facts in an easier way. However, what the audience should remember are your newly found scientific findings. During your talk, never forget your important scientific key message!
Field trip
Subaqueous sediment-laden density flows, called turbidity currents, can travel for hundreds of kilometres and damage important seafloor infrastructure, such as telecommunication cables that support 95% of the international communication, and expensive oil and gas platforms and pipelines. We measure turbidity currents directly, analyse their deposits (turbidites) in sediment cores, and try to reconstruct their dynamics and deposits with numerical simulations. Turbidites have been studied in detail for example because of their hydrocarbon reservoir potential – the sandstone can act as reservoir and the overlying mudstone as seal. However, what do turbidites actually look like?
The ideal vertical succession of turbidites is described by the Bouma sequence, which is divided into five distinct layers A-E (from bottom to top) that are fining upwards. Layers A-C build the lower part of the sequence and consist of coarse- (A) to fine- (C) grained sand(stone). Layer A is massive or normally graded, while layers B and C are laminated. Layer D consists of parallel-laminated silt(stone) and layer E builds the top with massive, ungraded mud(stone).

Application in Numerical Modelling
Layer(s) of turbidites on the seafloor have the potential to be re-activated and to move further downslope. Depending on their velocity, grain size, rheology, and thinning of the layer thickness, the sediments will move as either a debris flow, solid blocks, or a slump. In the latter case, the rheology determines the deformation of the moving sediment layers. The sediment layer can build folds that turn with the direction of movement, the same way as mantle rocks in a ductile deformation. Therefore, we can apply the same rheology for the simulation of soft sediments as for mantle rocks in a ductile regime.
One rheology we can apply to these soft, ductile sediments is the viscoplastic rheology. The sediments move after applying critical shear stress, and are permanently deformed. Depth-averaged numerical flow models allow the simulation of these processes. Although we cannot detect any ductile structures (e.g. folds), we can model the slump as an entire mass quite realistically.